Swimming – or Dreaming into Being

I have always held onto seeing beauty, clinging tenaciously, proud to be swinging from that trapeze.
But reality keeps slipping its hands in front of my eyes, insisting on a game of peek-a-boo that I really, truly, am not interested in playing. Go away, little boy and let me be.
I am having a really hard time of finding work in France.
(calculated results from elsewhere)
**Computed bond lengths and angles of O=C(N[C@H]1CCS[C@H]1OC(F)(F)F)c1cnon1 (isolated molecules, atoms numbered as in the SMILES, hydrogens last)**

bond: length (Å)
O1=C2: 1.218
C2-N3: 1.352
N3-C4: 1.440
C4-C5: 1.520
C5-C6: 1.523
C6-S7: 1.833
S7-C8: 1.794
C8-O9: 1.444
O9-C10: 1.340
C10-F11: 1.335
C10-F12: 1.341
C10-F13: 1.319
C2-C14: 1.486
C14:C15: 1.418
C15:N16: 1.300
N16:O17: 1.374
O17:N18: 1.359
C8-C4: 1.531
N18:C14: 1.303

angle: value (degrees)
O1-C2-N3: 124.5
O1-C2-C14: 120.5
N3-C2-C14: 115.0
C2-N3-C4: 120.2
N3-C4-C5: 113.0
N3-C4-C8: 112.9
C5-C4-C8: 105.4
C4-C5-C6: 105.8
C5-C6-S7: 106.7
C6-S7-C8: 94.0
S7-C8-O9: 112.0
S7-C8-C4: 105.4
O9-C8-C4: 107.0
C8-O9-C10: 115.3

-----

# Reaction energies, computed (gas phase, 298.15 K, ±2 kJ/mol)

reaction: type | heat of reaction (kJ/mol)
- CC(=O)OCC(S)Br = CC(=O)OC=CS + hydrogen bromide, Br: loss of hydrogen bromide | 57
- CC(=O)OCC(S)Br + water, O = acetic acid, CC(=O)O + OCC(S)Br: hydrolysis of the C(=O)-O bond | 7
- CC(=O)OCC(S)Br + ammonia, N = CC(=O)OCC(N)S + hydrogen bromide, Br: exchange of bromine for amino | 1
- CC(=O)OCC(S)Br + chlorine, ClCl = CC(=O)OC(Cl)C(S)Br + hydrogen chloride, Cl: chlorination of a saturated carbon | -118
- FC(F)(F)C1CS1 + hydrogen peroxide, OO = O=S1CC1C(F)(F)F + water, O: oxidation of the sulfur atom with hydrogen peroxide | -202
- FC(F)(F)C1CS1 + chlorine, ClCl = FC(F)(F)C1SC1Cl + hydrogen chloride, Cl: chlorination of a saturated carbon | -107
- FC(F)(F)C1CS1 + chlorine, ClCl = FC(F)(F)C1(Cl)CS1 + hydrogen chloride, Cl: chlorination of a saturated carbon | -100
- FC(F)(F)C1CS1 + methane, C = CC1CS1 + fluoroform, FC(F)F: exchange of groups with methane | 20
- methylphosphonic acid, CP(=O)(O)O + chlorine, ClCl = O=P(O)(O)CCl + hydrogen chloride, Cl: chlorination of a saturated carbon | -89
- NNc1ncns1 + chlorine, ClCl = NNc1nc(Cl)ns1 + hydrogen chloride, Cl: chlorination of the aromatic ring | -115
- NNc1ncns1 + nitric acid, O[N+](=O)[O-] = NNc1nc([N+](=O)[O-])ns1 + water, O: nitration of the aromatic ring with nitric acid | -97
- O=C(Br)C=CCO + methane, C = allyl alcohol, C=CCO + CC(=O)Br: exchange of groups with methane | 22
- O=C(Br)C=CCO + hydrogen chloride, Cl = O=C(Br)C(Cl)CCO: addition of hydrogen chloride to the C=C bond | -42
- O=C(Br)C=CCO + hydrogen bromide, Br = O=C(Br)C(Br)CCO: addition of hydrogen bromide to the C=C bond | -54
- O=C(Br)C=CCO + water, O = O=C(Br)C(O)CCO: addition of water to the C=C bond | -42
- CCOC(=O)CC(=O)O + methane, C = ethane, CC + COC(=O)CC(=O)O: exchange of groups with methane | 24
- CCOC(=O)CC(=O)O = ethyl acetate, CCOC(C)=O + carbon dioxide, O=C=O: loss of carbon dioxide | -41
- CCOC(=O)CC(=O)O + chlorine, ClCl = O=C(O)CC(=O)OCCCl + hydrogen chloride, Cl: chlorination of a saturated carbon | -112
- CCOC(=O)CC(=O)O + methane, C = propionic acid, CCC(=O)O + CCOC=O: exchange of groups with methane | 26

-----

Conformers (calculated, isolated molecules, atoms numbered as in the SMILES, hydrogens last, from a machine-learned potential, ±0.004 eV)

OCCc1cc(CCc2ccnc(Sc3cccnc3)n2)ncn1:

{"conformer": "1", "shape": "H25-O1-C2-C3 -75°; O1-C2-C3-C4 66°; C2-C3-C4-C5 -131°; C5-C6-C7-C8 -14°; C6-C7-C8-C9 82°; hydrogen bond O1-H···N19 1.97 Å", "delta_e_ev": 0.000}
{"conformer": "2", "shape": "H25-O1-C2-C3 68°; O1-C2-C3-C4 -63°; C2-C3-C4-C5 -175°; C5-C6-C7-C8 22°; C6-C7-C8-C9 -84°; hydrogen bond O1-H···N24 2.08 Å", "delta_e_ev": 0.114}
With the over forty odd résumés that I have sent out over the past months, I have not had one request for an interview. And I am not aiming for a new career, but only something simple so that I can know in which direction to point my feet each morning.
It is a different environment, with rules that bend at angles that seem odd to me. Yes, there have been a few close calls but only when I have been personally recommended for a position. And even that has not, ultimately, made enough of a difference. I am over-qualified or I am under-experienced. And I have not been on the official job market for a very long time. 
Pasted in at this point: numbers from a calculation
<<<
# Calculated geometry (isolated molecules, Å, at the energy minimum)

52
C16H28N4O2S2
H -3.3224 -0.5927 2.4672
N -1.2017 0.4377 -0.4908
H -0.5651 0.6906 0.2568
C -0.6584 0.1811 -1.7859
C -1.6240 -0.5164 3.8057
H 1.6465 -2.9804 -2.8627
H -1.7754 -0.8687 1.6715
H 0.1280 -0.0130 4.9040
C 2.2484 -0.6545 3.5936
H 0.8848 -2.5803 -5.5302
C 1.3591 -0.8358 -2.9428
H 3.3692 -1.4319 -4.6207
C -0.7064 1.5607 -3.7115
H 1.1363 -0.5140 -0.8328
C -0.0977 1.4387 3.3734
O -3.2093 1.0840 -1.3655
C -0.1834 -0.0141 3.8571
H 3.1025 -2.0812 -2.4246
H 2.9754 -0.8924 2.8190
H 0.0931 -1.7801 -1.4652
C 1.3547 1.8823 3.1372
C 0.5067 -0.7916 -1.6829
N 2.6426 -2.1237 -4.4842
N -0.7926 1.5937 2.0906
C 0.8163 -0.8708 3.0851
C 2.2344 -2.0837 -3.0821
H -3.7487 1.8260 0.8344
H -0.7429 2.5620 1.7920
H -1.4594 -0.2438 -2.3913
C 0.5812 -0.8330 -4.2739
O -0.2500 1.4085 -2.3921
H 0.7592 -0.6327 2.0214
C -2.2749 -0.2894 2.4486
H -1.7149 1.1542 -3.8041
H 2.4470 -1.2971 4.4507
H -1.6536 -1.5739 4.0729
C 1.4509 -1.6995 -5.2274
H -0.5512 2.0754 4.1464
H 1.6143 1.6967 2.0939
S 0.3737 0.8228 -4.9726
H 1.7388 -1.1643 -6.1307
H 2.0123 0.0388 -2.9550
H -2.7721 1.7506 2.8415
H -0.4035 -1.2895 -4.1536
C -2.1950 1.1883 2.0934
H 0.5674 -1.9292 3.1833
H -0.7254 2.6239 -3.9396
N -2.7848 1.5405 0.8155
H -2.2045 0.0160 4.5659
S 2.5424 1.0398 4.1970
C -2.4457 1.0164 -0.4183
H 1.4779 2.9485 3.3225

Structure: O=C(N[C@H]1CC[C@H]2CCSC[C@H]2N1)N[C@@H]1C[C@H]2CNC[C@@H]2SCO1

52
C16H28N4O2S2
H -1.3708 -0.2900 -1.7228
C -5.4187 2.6904 0.7251
H -4.4152 1.2458 -3.0400
C -3.8267 2.1755 -1.1828
H -3.4752 0.2189 -1.9837
C 4.0528 -0.4558 -0.6211
C 3.3099 -3.0730 1.1450
H 3.8855 -5.0384 1.8686
C -2.2968 1.6494 -3.1155
N 0.6428 -0.9691 -0.4799
H 5.5766 -2.0208 3.4098
H -2.4337 1.2398 0.1513
C -1.1087 1.7806 -2.1755
C 4.2946 -1.9871 1.6377
H -2.0628 0.9357 -3.9062
C 1.9276 -1.2279 0.0997
S 5.3394 -1.3286 0.3203
C 1.9085 -2.5434 0.8654
H -3.9808 3.1888 -1.5741
C 0.4134 0.3142 -0.9537
H -5.6048 3.6985 0.3490
H 4.4602 -4.1802 3.9943
C -3.5599 1.2448 -2.3616
H -1.8656 3.2611 1.4682
C -5.0748 1.7486 -0.4181
C 3.3581 -4.1543 2.2457
H 2.3645 -4.4645 2.5693
C -2.7672 3.2250 0.8554
H -0.2601 2.2234 -2.6926
N 4.0749 -3.5068 3.3465
H 2.1377 -0.3959 0.7706
N -0.6804 0.4398 -1.7603
H 1.3502 -3.2917 0.2959
H 4.5237 -0.1719 -1.5592
H 3.7464 0.4429 -0.0842
C 5.1103 -2.7050 2.7044
H 0.2815 -1.7166 -1.0516
N -1.4506 2.6744 -1.0885
H -4.9331 0.7398 -0.0213
H -2.9428 4.2242 0.4530
O 1.1250 1.2594 -0.6531
C -2.5894 2.2386 -0.2881
H 3.7592 -1.1656 2.1169
H -5.9173 1.7079 -1.1149
H 1.3679 -2.3801 1.8005
S -4.1090 2.7613 1.9665
H -6.3119 2.3596 1.2531
H 3.7098 -3.4790 0.2179
H 5.8937 -3.3105 2.2253
H -0.6293 2.7825 -0.5045
O 2.9237 -1.2378 -0.9227
H -2.4526 2.6232 -3.5794

Structure: O=C(N[C@H]1CC[C@H]2CCSC[C@@H]2N1)N[C@H]1C[C@@H]2CNC[C@H]2SCO1

52
C16H28N4O2S2
H -3.8920 -2.3014 3.4054
C 0.2601 2.2250 -1.1049
H -0.4376 0.4913 -0.1585
N -2.7818 0.8740 0.3103
C -1.7414 -3.9804 3.1049
C -1.9604 1.8147 -0.2847
C 0.3334 2.7548 -3.4258
H -4.2145 -1.0977 1.2609
H 4.9054 1.1127 -3.0999
C 2.9269 1.9626 -2.8749
H 5.9080 2.9348 -1.9986
C -1.0777 -2.2082 1.4093
N -1.5396 -1.1289 0.5338
H -3.7156 1.2240 0.4440
C 4.1220 2.7587 -0.9735
C -3.0366 -1.8329 2.9159
H 0.2722 3.7501 -2.9841
H -1.0957 -3.5392 3.8687
C -0.2776 -3.1933 0.5739
C 4.4351 2.0996 -3.1793
H 0.5212 -2.6723 0.0480
O -2.4022 2.8432 -0.7601
S 1.9405 2.5588 -4.2678
H 2.4135 3.7428 -1.7647
H -0.4031 -1.7577 2.1463
O 0.0851 1.7753 -2.4532
H -1.6283 0.3287 1.9800
N -0.6249 1.4828 -0.2688
>>>
It goes without saying that if I do not find a way to make my living, well, then, I will have to return to the States where I can easily find something, even if it is not the stuff that dreams are made on. But it had been mine to stay here.
Does it bother you if I admit that my determination is wavering? Like a heat chimera that obscures the true horizon? It does me; scares me too. I find it deeply unsettling to not know which star deserves the aim of my lasso. Or if I have the strength for a throw.
My “housing situation” is in quotation marks for a reason and when a friend asked the other day what I meant when I said that I was living out of a suitcase, I paused before responding, as I was not sure how literal I could be. I decided to go with the truth. “Often, I am moving from place to place and only have a few items in a bag or a suitcase to take along with me.”
But yet, there is the generosity of friends. And it has been exceptional, overwhelming. I am not yet Blanche relying on the “kindness of strangers,” thankfully and I know it. They make up beds for me in their elegant homes, I eat at their copious tables, drink their wine. During this heat wave, I have paddled and kicked in their pools, with each stroke trying to “forget, forget” or “remember, remember”; I am no longer sure which.
It is the Provence that one travels from far to experience. Extraordinary places filled with fascinating people…and yet at times I feel like a ghost in the machine. “Be present, enjoy what you can,” I coax or chide. But that grasp towards beauty is occasionally so weak-handed that I flirt with free-fall, leaving that trapeze to swing on without me on it.
So at times, I pretend.
I catch the bus to Avignon or Nîmes and take myself out to lunch, even though I need to be very careful with my money. Or buy a gift of some small thing. Just to taste a bit of the past, of what it was like before, to inhabit once more that “normal”…so that it might be again. When I am with my friends, I laugh – and genuinely – to feel that shake in my chest as a promise.
-- numbers from a calculation --
<<<
Conformers, computed (gas phase, atoms numbered as in the SMILES, hydrogens last, machine-learned potential, ±0.4 kJ/mol)

CC[C@@H](c1n[nH]c(N(C)C)n1)[C@H]1CC[C@H](C)C1:

{"conformer": "1", "shape": "C1-C2-C3-C4 60°; C2-C3-C4-N5 -124°; N6-C7-N8-C9 -21°; C2-C3-C12-C13 59°", "delta_e_kj_per_mol": 0.0}
{"conformer": "2", "shape": "C1-C2-C3-C4 58°; C2-C3-C4-N5 -116°; N6-C7-N8-C9 21°; C2-C3-C12-C13 59°", "delta_e_kj_per_mol": 0.1}
{"conformer": "3", "shape": "C1-C2-C3-C4 61°; C2-C3-C4-N5 -135°; N6-C7-N8-C9 21°; C2-C3-C12-C13 169°", "delta_e_kj_per_mol": 0.6}
{"conformer": "4", "shape": "C1-C2-C3-C4 61°; C2-C3-C4-N5 -120°; N6-C7-N8-C9 -19°; C2-C3-C12-C13 64°", "delta_e_kj_per_mol": 2.3}
{"conformer": "5", "shape": "C1-C2-C3-C4 -68°; C2-C3-C4-N5 -95°; N6-C7-N8-C9 161°; C2-C3-C12-C13 56°", "delta_e_kj_per_mol": 5.5}

COc1ccc(COc2ccnnc2)cn1:

{"conformer": "1", "shape": "C1-O2-C3-C4 -179°; C5-C6-C7-O8 39°; C6-C7-O8-C9 71°; C7-O8-C9-C10 2°", "delta_e_kj_per_mol": 0.0}
{"conformer": "2", "shape": "C1-O2-C3-C4 -180°; C5-C6-C7-O8 -64°; C6-C7-O8-C9 178°; C7-O8-C9-C10 2°", "delta_e_kj_per_mol": 0.6}
{"conformer": "3", "shape": "C1-O2-C3-C4 180°; C5-C6-C7-O8 -70°; C6-C7-O8-C9 -179°; C7-O8-C9-C10 -180°", "delta_e_kj_per_mol": 2.7}
{"conformer": "4", "shape": "C1-O2-C3-C4 180°; C5-C6-C7-O8 63°; C6-C7-O8-C9 -178°; C7-O8-C9-C10 178°", "delta_e_kj_per_mol": 2.8}
{"conformer": "5", "shape": "C1-O2-C3-C4 179°; C5-C6-C7-O8 -148°; C6-C7-O8-C9 72°; C7-O8-C9-C10 -1°", "delta_e_kj_per_mol": 2.8}

COC(=O)c1cc(C(N)=O)c2snnc2c1Cc1cccs1:

{"conformer": "1", "shape": "C1-O2-C3-O4 0°; O2-C3-C5-C6 -13°; C6-C7-C8-N9 5°; C7-C8-N9-H27 173°; C15-C16-C17-C18 91°", "delta_e_kj_per_mol": 0.0}
{"conformer": "2", "shape": "C1-O2-C3-O4 0°; O2-C3-C5-C6 -20°; C6-C7-C8-N9 6°; C7-C8-N9-H27 17°; C15-C16-C17-C18 100°", "delta_e_kj_per_mol": 0.1}
{"conformer": "3", "shape": "C1-O2-C3-O4 -4°; O2-C3-C5-C6 155°; C6-C7-C8-N9 3°; C7-C8-N9-H27 174°; C15-C16-C17-C18 108°", "delta_e_kj_per_mol": 2.3}
{"conformer": "4", "shape": "C1-O2-C3-O4 -5°; O2-C3-C5-C6 152°; C6-C7-C8-N9 4°; C7-C8-N9-H27 13°; C15-C16-C17-C18 114°", "delta_e_kj_per_mol": 2.5}

* * *

Calculated forces (±0.9 kJ/mol/Å), one bond to hydrogen stretched or pressed. Atoms in the order of the SMILES, hydrogens last

| molecule | bond | relaxed length (Å) | length (Å) | force on H, away from its neighbour (kJ/mol/Å) | energy above the relaxed shape (kJ/mol) |
| --- | --- | --- | --- | --- | --- |
| CSC[C@H](CO)N(C)C | C9–H22 | 1.095 | 0.964 | 591.7 | 34.0 |
| CC#CC/N=C(/Cc1ccncc1)OC | C13–H26 | 1.082 | 1.298 | -401.8 | 53.1 |

* * *

Reaction enthalpies from bond strengths (calculated, isolated molecules, 298.15 K, bond dissociation enthalpies in kJ/mol, from a machine-learned potential, ±2 kJ/mol)

CC(=O)C1CCC(C=O)CC1N + N (ammonia) -> CC(N)=O (acetamide) + NC1CCCC(C=O)C1: ΔH -26 kJ/mol
  broken: C-C in CC(=O)C1CCC(C=O)CC1N 352, N-H in N (ammonia) 449
  formed: C-N in CC(N)=O (acetamide) 410, C-H in NC1CCCC(C=O)C1 417

CC(=O)NC1CC(CO)CCC1CN + C (methane) -> CCN (ethylamine) + CC(=O)NC1CCCC(CO)C1: ΔH 23 kJ/mol
  broken: C-C in CC(=O)NC1CC(CO)CCC1CN 348, C-H in C (methane) 438
  formed: C-C in CCN (ethylamine) 345, C-H in CC(=O)NC1CCCC(CO)C1 418
>>>
Can I dream my way into being? Perhaps, with a little effort added in. But first I need to be certain of a dream. We all need direction. And structure. A box to put our hopes into.
Tonight is an important New Moon and I have read that it is a time to get very quiet and listen to what our heart is saying. I am quiet; this honesty has made me so. Peek-a-boo, I see you? I may not know where I am going or even what lies beyond these next few days, but I will be brave in this illuminating darkness – or I will try – enough to whisper, “I do.”

Thank you with all of my heart for your condolences about the passing of Ben. It meant the world to me. I have reread them all so many times. I will do another post on him, a happy one, as promised. But the bones of what I shared today have been rattling around in my head for weeks and it was time to get them out, let them go. 
With much Love and Gratitude from Provence,